Thursday, March 14, 2024

News from home...

We are officially in autumn here, but it is still hot.  We've been having days in the high 20sC/80sF, so I'm glad for a cloudy day to go for my walks...

And some beautiful sunsets too...

A couple of weeks ago I went with Marnie and Tom to Tasmania Zoo.  Another very hot day (even the animals were seeking out a shady spot)... 

Still working on the 'colorful blanket'.  Have 4 of the 5 strips done...

But because I was getting 'color overload', I've put it aside for a bit to work on my 'calmer' crocheted blanket...
This is my 'Deloraine blanket'.  I bought the yarn a year ago, not long before I moved from Deloraine to Latrobe, in colors that reminded me of Deloraine: white (snow on the mountains and clouds), blues (river and sky), green (trees and grass/plants), greys (skies and mountains), brown (rocks and mountains).  The colors changed with the seasons, but it is always the colors of nature that draw me.

Picked up this delightful little book at the op shop recently...

makes me want to go out and buy a red geranium :)

And another op shop find, this bowl and jug ($9)...
which goes so well with my second-hand, old-fashioned wash stand (bought many years ago)

Had a lovely visit from two of the Mennonite ladies (and two of the young children), who brought me the books I had ordered from the Rod and Staff book publishers catalogue...
these should keep me going for a while :)

I recently finished re-reading Vera - The King's Daughter (previously read 2020)...
and have started From Wealth to Faith

I also received the head covering squares I had ordered from Michaela's Etsy store...
wore the brown one for church last Sunday

And Freya was not a happy cat, having cut the underneath of her paw and needing a trip to the vet (I was not happy either when I saw the bill!!) and bandage, so it could heal.  She also needed to stay inside for a few days which she definitely DID NOT LIKE!

She is all better now (but still not speaking to me), and is out exploring again...

<<<
Calculated geometry and vibrations (gas phase, Å, at the energy minimum):

**NC(=O)c1cnc2c(OCS)cc(COc3nn[nH]n3)cc2c1, C13H12N6O3S**

Vibrational wavenumbers, cm⁻¹: 10, 22, 34, 44, 52, 58, 87, 100, 125, 153, 170, 222, 241, 243, 272, 300, 315, 327, 342, 371, 377, 410, 441, 460, 474, 508, 513, 548, 566, 584, 598, 606, 653, 659, 694, 708, 716, 728, 744, 768, 772, 788, 800, 816, 878, 909, 943, 947, 978, 982, 1013, 1023, 1030, 1050, 1063, 1087, 1094, 1119, 1154, 1169, 1183, 1186, 1204, 1254, 1274, 1285, 1290, 1293, 1341, 1359, 1372, 1396, 1397, 1408, 1420, 1453, 1472, 1481, 1496, 1515, 1532, 1590, 1618, 1628, 1652, 1672, 1760, 2704, 3082, 3111, 3143, 3175, 3185, 3186, 3189, 3195, 3597, 3664, 3729
Zero-point energy: 6.965 eV
Entropy at 298.15 K (vibrations below 60 cm^-1 counted as 60): 615.9 J/(mol K)
Rotational constants (GHz): 0.294, 0.157, 0.124

35
NC(=O)c1cnc2c(OCS)cc(COc3nn[nH]n3)cc2c1
N -0.8417 -2.7534 4.1990
C -0.7490 -3.3172 2.9598
O -0.5722 -4.5089 2.7962
C -0.8416 -2.3783 1.8028
C -1.1845 -2.9238 0.5408
N -1.2842 -2.2205 -0.5613
C -1.0327 -0.8817 -0.4976
C -1.1275 -0.0907 -1.6812
O -1.5219 -0.5732 -2.8900
C -0.9891 -1.8013 -3.3809
S 0.8074 -1.9203 -3.3325
C -0.8951 1.2615 -1.6124
C -0.5542 1.8956 -0.3986
C -0.2963 3.3733 -0.3976
O 0.8505 3.7067 -1.2035
C 2.0233 3.3950 -0.6658
N 2.2210 3.0408 0.6230
N 3.5165 2.8503 0.7407
N 4.0182 3.0940 -0.4455
N 3.1398 3.4369 -1.3791
C -0.4343 1.1551 0.7484
C -0.6774 -0.2362 0.7154
C -0.5823 -1.0346 1.8771
H -0.8914 -3.3954 4.9702
H -1.2782 -1.8584 4.3135
H -1.3749 -3.9870 0.4743
H -1.4140 -2.6443 -2.8509
H -1.2725 -1.8142 -4.4284
H 0.8792 -2.4374 -2.1008
H -0.9684 1.8377 -2.5248
H -0.1530 3.7440 0.6154
H -1.1101 3.9134 -0.8735
H 5.0025 3.0154 -0.6337
H -0.1352 1.6236 1.6767
H -0.2770 -0.5667 2.8049

**O=CN(CCCO)Cc1cccs1, C9H13NO2S**

Vibrational wavenumbers, cm⁻¹: 27, 31, 49, 78, 102, 184, 193, 233, 256, 284, 327, 356, 394, 437, 485, 509, 572, 618, 640, 680, 714, 720, 765, 785, 843, 868, 871, 908, 918, 960, 980, 1030, 1050, 1061, 1100, 1102, 1126, 1179, 1192, 1231, 1268, 1273, 1281, 1332, 1364, 1388, 1404, 1408, 1420, 1428, 1445, 1472, 1480, 1483, 1490, 1496, 1510, 1583, 1724, 3005, 3007, 3030, 3040, 3055, 3078, 3088, 3090, 3113, 3207, 3226, 3256, 3715
Zero-point energy: 5.828 eV
Entropy at 298.15 K (vibrations below 60 cm^-1 counted as 60): 476.6 J/(mol K)
Rotational constants (GHz): 1.540, 0.374, 0.330

26
O=CN(CCCO)Cc1cccs1
O -0.7158 2.9748 0.7210
C -0.2432 2.2948 -0.1783
N -0.0287 0.9675 -0.1092
C -0.4330 0.2034 1.0637
C 0.6884 -0.0508 2.0709
C 0.9434 1.0946 3.0390
O 1.4399 2.2630 2.4225
C 0.6527 0.2705 -1.1839
C -0.1815 -0.8003 -1.8165
C 0.1319 -2.1222 -1.9645
C -0.8851 -2.8617 -2.6305
C -1.9528 -2.0817 -2.9670
S -1.7292 -0.4540 -2.4823
H 0.0575 2.7285 -1.1417
H -0.8265 -0.7450 0.6964
H -1.2495 0.7492 1.5353
H 1.6150 -0.2941 1.5462
H 0.4158 -0.9309 2.6594
H 1.6958 0.7843 3.7637
H 0.0232 1.3114 3.5920
H 0.6955 2.7127 2.0029
H 1.5674 -0.1909 -0.8053
H 0.9502 1.0175 -1.9203
H 1.0585 -2.5470 -1.6071
H -0.8292 -3.9181 -2.8410
H -2.8608 -2.3752 -3.4655
>>>

And remember back in January I mentioned about my 'Bible Word for the Month' I was doing this year?  My January word being 'peace' (I found 29 verses); my February word was 'joy' (I found 42 verses); and my March word is 'trust' (so far, I've found 34 verses).  I'm sure there are many more, and it's been fun looking them up (in various concordances - KJV, NKJV and NIV) and writing them out.

Here are some 'trust verses'...

Psalm 9:10 And those who know Your name will put their trust in You; For You, Lord, have not forsaken those who seek You. (NKJV)

Proverbs 3:5-6 Trust in the Lord with all your heart,  And lean not on your own understanding; In all your ways acknowledge Him, And He shall direct your paths. (NKJV)

Nahum 1:7 The Lord is good, A stronghold in the day of trouble; And He knows those who trust in Him. (NKJV)

"Lord, in your kindness, give me Yourself, for You are all I need." 

- Julian of Norwich (1342 - 1416)

Simply trusting every day;

Trusting through a stormy way;

'''
Deprotonation enthalpies, calculated (isolated molecules, 298.15 K, ±0.6 kcal/mol):

CP(C)c1ncnc(C(=O)NC2CCNC2)c1[Si](C)(C)C:

| ion formed | atom | deprotonation enthalpy (kcal/mol) |
| --- | --- | --- |
| CP(C)c1ncnc(C(=O)NC2CC[N-]C2)c1[Si](C)(C)C | N | 376.0 |

CC(N)(O)S:

| ion formed | atom | deprotonation enthalpy (kcal/mol) |
| --- | --- | --- |
| CC(N)(O)[S-] | S | 343.4 |

C=COC(C=CS(C)=O)C(C)(C)C:

| ion formed | atom | deprotonation enthalpy (kcal/mol) |
| --- | --- | --- |
| C=COC(C=CS([CH2-])=O)C(C)(C)C | C | 371.0 |

* * *

## Deprotonation enthalpies of ClCC1CCN1 (calculated, gas phase, 298.15 K, ±1.8 kJ/mol)

ion formed: atom; deprotonation enthalpy (kJ/mol)
ClCC1CC[N-]1: N; 1603.8

* * *

Computed conformers (gas phase, atoms numbered as in the SMILES, hydrogens last, ±0.1 kcal/mol)

CC(=O)[C@H]1NC[C@H]2N[C@H](C(=O)OC3(N(C)C)CCC3)NC[C@H]2S1

conformer,shape,ΔE (kcal/mol)
1,C1-C2-C4-N5 -177°; N8-C9-C10-O11 51°; C9-C10-O12-C13 -179°; C10-O12-C13-N14 178°; O12-C13-N14-C15 -63°; C2 on C4 axial; N8 on C7 equatorial; C21 on C22 axial; C6 on C7 axial; C10 on C9 equatorial; S23 on C22 equatorial,0.00
2,C1-C2-C4-N5 158°; N8-C9-C10-O11 157°; C9-C10-O12-C13 -176°; C10-O12-C13-N14 79°; O12-C13-N14-C15 -79°; hydrogen bond N5-H···O3 2.17 Å,2.28
3,C1-C2-C4-N5 158°; N8-C9-C10-O11 -62°; C9-C10-O12-C13 -177°; C10-O12-C13-N14 65°; O12-C13-N14-C15 96°,3.64
4,C1-C2-C4-N5 -41°; N8-C9-C10-O11 -32°; C9-C10-O12-C13 167°; C10-O12-C13-N14 -86°; O12-C13-N14-C15 -56°; hydrogen bond N8-H···O11 2.20 Å; hydrogen bond N20-H···N5 2.17 Å,4.37
5,C1-C2-C4-N5 -36°; N8-C9-C10-O11 -160°; C9-C10-O12-C13 178°; C10-O12-C13-N14 -80°; O12-C13-N14-C15 77°; hydrogen bond N5-H···N20 2.05 Å,5.93

CC(=O)[C@H]1NC[C@H]2N[C@@H](C(=O)OC3(N(C)C)CCC3)NC[C@H]2S1

conformer,shape,ΔE (kcal/mol)
1,C1-C2-C4-N5 26°; N8-C9-C10-O11 -72°; C9-C10-O12-C13 -170°; C10-O12-C13-N14 87°; O12-C13-N14-C15 -72°,0.00
2,C1-C2-C4-N5 -35°; N8-C9-C10-O11 -70°; C9-C10-O12-C13 -177°; C10-O12-C13-N14 -89°; O12-C13-N14-C15 -56°,0.31
3,C1-C2-C4-N5 24°; N8-C9-C10-O11 111°; C9-C10-O12-C13 176°; C10-O12-C13-N14 -79°; O12-C13-N14-C15 -56°,0.91
4,C1-C2-C4-N5 171°; N8-C9-C10-O11 -71°; C9-C10-O12-C13 177°; C10-O12-C13-N14 -75°; O12-C13-N14-C15 174°,4.14
5,C1-C2-C4-N5 -167°; N8-C9-C10-O11 44°; C9-C10-O12-C13 -175°; C10-O12-C13-N14 -90°; O12-C13-N14-C15 72°; hydrogen bond N8-H···O11 2.26 Å,4.86

O=P(O)(O)CCCCC1CC1

conformer,shape,ΔE (kcal/mol)
1,O1-P2-O3-H12 -11°; O1-P2-O4-H13 14°; O1-P2-C5-C6 -58°; P2-C5-C6-C7 -180°; C5-C6-C7-C8 180°,0.00
2,O1-P2-O3-H12 16°; O1-P2-O4-H13 -11°; O1-P2-C5-C6 -180°; P2-C5-C6-C7 179°; C5-C6-C7-C8 -180°,0.21
3,O1-P2-O3-H12 11°; O1-P2-O4-H13 -14°; O1-P2-C5-C6 57°; P2-C5-C6-C7 -179°; C5-C6-C7-C8 178°,0.33
4,O1-P2-O3-H12 13°; O1-P2-O4-H13 -13°; O1-P2-C5-C6 -57°; P2-C5-C6-C7 178°; C5-C6-C7-C8 66°,0.48
5,O1-P2-O3-H12 -18°; O1-P2-O4-H13 8°; O1-P2-C5-C6 -62°; P2-C5-C6-C7 69°; C5-C6-C7-C8 -180°,0.85

CS/C=C/[C@H](C=O)NC(C)=O

conformer,shape,ΔE (kcal/mol)
1,C1-S2-C3-C4 152°; C3-C4-C5-C6 -123°; C4-C5-C6-O7 -119°; C4-C5-N8-C9 -83°; C5-N8-C9-C10 -175°,0.00
2,C1-S2-C3-C4 -179°; C3-C4-C5-C6 25°; C4-C5-C6-O7 -107°; C4-C5-N8-C9 -161°; C5-N8-C9-C10 -169°,2.49
3,C1-S2-C3-C4 -156°; C3-C4-C5-C6 19°; C4-C5-C6-O7 -109°; C4-C5-N8-C9 -156°; C5-N8-C9-C10 -172°,2.52
4,C1-S2-C3-C4 156°; C3-C4-C5-C6 -103°; C4-C5-C6-O7 -110°; C4-C5-N8-C9 -162°; C5-N8-C9-C10 -167°,2.54
5,C1-S2-C3-C4 -157°; C3-C4-C5-C6 110°; C4-C5-C6-O7 -121°; C4-C5-N8-C9 -80°; C5-N8-C9-C10 0°,3.87
'''
-- end --

Even when my faith is small,

Trusting Jesus, that is all.

Have a blessed week, and keep on trusting ...



  1. Oh, I love zoos! It looks like you still have such pretty scenery where you are now, and that sunset!
    That side shot of Freya reminds me of Sweetie; the other photo is cute with that paw bandage. I hope she's speaking to you now.
    That is a beautiful bowl and jug, Lynda! And the washstand - is that some Australian bird on the tiles, because it kind of reminds me of a mockingbird. (which I actually heard singing today, a month early!)
    I think I might get color overload, too, on such a bright blanket. But I admire your industry, as you know. xo

    1. It is finally starting to feel like autumn. Cool crisp early mornings and warm says. My favourite season :)
      Yes, the jug and bowl are very pretty, but I don't know what sort of bird is on the tiles. It may not even be a 'real' bird illustration, but a compilation/interpretation. I don't think we have mockingbirds here, but we probably some relatives of them.
      Yes, Freya is speaking to me again now. When it suits her :)) xx
